In a Bell scenario, why can correlations be nonlocal only if there are at least two measurement settings to choose from?

Make a $\lambda_{a,b}$ for every pair $(a,b)$.

Then make $q(\lambda_{a,b}) = p(a,b)\,$, and

$p(a|\lambda_{a,b}) = p(b|\lambda_{a,b}) = 1.$

The Bell's nonlocality scenario with $N$ parties and where each party can choose from $M$ measurements and each measurement outcomes $K$ values is known as the $N$-$M$-$K$ Bell's nonlocality scenario. There are several kinds of arguments for the reason that the simplest nontrivial Bell's nonlocality scenario is $2-2-2$ case. Here, I would like to point out an argument based on a theorem by A. Fine (Fine's theorem), which says that the existence of the local hidden variable model is equivalent to the existence of the joint probability distribution for all measurements involved in the Bell test and all the experimentally accessible statistics can be reproduced from this joint probability distribution by taking marginals.

Since quantum theory is a non-signaling theory ($\sum_{a}p(a,b|A,B)=\sum_{a'}p(a',b|A,B)$ for arbitrary measurements $A,A'$ chosen by Alice and $B$ chosen by Bob, similar constraints also need to set for Bob). If Alice and Bob can only choose one measurement, then we always have an experimentally accessible joint probability distribution $p(a,b|A,B)$, which is guaranteed by the assumption that compatible measurements can be measured jointly, and since two measurements are carried out by two space-like separated parties the measurement statistics must satisfy the non-signaling condition. Since only $A,B$ are involved in this Bell test and we have a joint probability distribution of them, then there must be a local hidden variable model for this $2-1-K$ scenario.

Unrelated to the piece above, calculated results:
Isomers, calculated (isolated molecules, 298.15 K):

**C9H15NO2 (±2 kJ/mol)**

isomer: enthalpy above the lowest of these (kJ/mol)
- CC(C)(C)[C@@H](C#N)CCC(=O)O: 0.0
- CC(C)(C)C[C@@H](C#N)CC(=O)O: 11.0
- C/N=C(/CCC(=O)O)C1CCC1: 136.7
- C/N=C(\CC(=O)OC)C1CCC1: 187.7

**C5H9NO3SSi (±0.9 kJ/mol)**

- C[S@@](=O)[C@H]1C(=O)NC(=O)[C@@H]1[SiH3]: 0.0
- C[S@@](=O)[C@@H]1C(=O)NC(=O)[C@H]1[SiH3]: 1.8
- C[S@@](=O)[C@H]1C(=O)NC(=O)[C@H]1[SiH3]: 6.1
- C[S@@](=O)[C@@H]1C(=O)NC(=O)[C@@H]1[SiH3]: 10.2

* * *

## Conformers, computed (gas phase, atoms numbered as in the SMILES, hydrogens last, ±0.4 kJ/mol)

### C[Si](C)(C)[C@H](Cl)CC(F)(F)F

conformer: shape, energy above the lowest (kJ/mol)
1: C1-Si2-C5-Cl6 -176°; Si2-C5-C7-C8 -164°; C5-C7-C8-F9 -66°, 0.00
2: C1-Si2-C5-Cl6 77°; Si2-C5-C7-C8 -64°; C5-C7-C8-F9 -47°, 2.72
3: C1-Si2-C5-Cl6 -66°; Si2-C5-C7-C8 52°; C5-C7-C8-F9 54°, 5.56

### C[Si](C)(C)[C@H](Cl)Cc1ccc(Cl)cc1

1: C1-Si2-C5-Cl6 -166°; Si2-C5-C7-C8 -62°; C5-C7-C8-C9 116°, 0.00
2: C1-Si2-C5-Cl6 -57°; Si2-C5-C7-C8 -173°; C5-C7-C8-C9 -97°, 0.85
3: C1-Si2-C5-Cl6 180°; Si2-C5-C7-C8 49°; C5-C7-C8-C9 73°, 1.55

### C[Si](C)(C)[C@H](Cl)Cc1ccc([N+](=O)[O-])cc1

1: C1-Si2-C5-Cl6 65°; Si2-C5-C7-C8 -173°; C5-C7-C8-C9 -98°; C10-C11-N12-O13 0°, 0.00
2: C1-Si2-C5-Cl6 -48°; Si2-C5-C7-C8 -62°; C5-C7-C8-C9 -62°; C10-C11-N12-O13 0°, 0.98
3: C1-Si2-C5-Cl6 179°; Si2-C5-C7-C8 50°; C5-C7-C8-C9 -106°; C10-C11-N12-O13 1°, 1.82
4: C1-Si2-C5-Cl6 -179°; Si2-C5-C7-C8 -178°; C5-C7-C8-C9 21°; C10-C11-N12-O13 0°, 4.93

### C[Si](C)(C)C[C@H](Cl)C(N)=O

1: C1-Si2-C5-C6 43°; Si2-C5-C6-Cl7 -176°; C5-C6-C8-N9 89°; C6-C8-N9-H23 178°, 0.00
2: C1-Si2-C5-C6 87°; Si2-C5-C6-Cl7 -63°; C5-C6-C8-N9 104°; C6-C8-N9-H23 12°, 4.01
3: C1-Si2-C5-C6 -89°; Si2-C5-C6-Cl7 58°; C5-C6-C8-N9 145°; C6-C8-N9-H23 -179°, 4.45
4: C1-Si2-C5-C6 -173°; Si2-C5-C6-Cl7 -164°; C5-C6-C8-N9 -162°; C6-C8-N9-H23 -168°, 8.75

### C[Si](C)(C)C[C@H](Cl)C1CCC1

1: C1-Si2-C5-C6 -35°; Si2-C5-C6-Cl7 -61°; C5-C6-C8-C9 -68°, 0.00
2: C1-Si2-C5-C6 159°; Si2-C5-C6-Cl7 -173°; C5-C6-C8-C9 171°, 2.94
3: C1-Si2-C5-C6 -154°; Si2-C5-C6-Cl7 -60°; C5-C6-C8-C9 65°, 2.97
4: C1-Si2-C5-C6 -35°; Si2-C5-C6-Cl7 -60°; C5-C6-C8-C9 52°, 6.63
5: C1-Si2-C5-C6 -35°; Si2-C5-C6-Cl7 -60°; C5-C6-C8-C9 49°, 8.71

### C[Si](C)(C)C[C@H](Cl)C=O

1: C1-Si2-C5-C6 43°; Si2-C5-C6-Cl7 -177°; C5-C6-C8-O9 -109°, 0.00
2: C1-Si2-C5-C6 -155°; Si2-C5-C6-Cl7 -62°; C5-C6-C8-O9 -104°, 0.60
3: C1-Si2-C5-C6 -36°; Si2-C5-C6-Cl7 -62°; C5-C6-C8-O9 -13°, 2.33
4: C1-Si2-C5-C6 -89°; Si2-C5-C6-Cl7 52°; C5-C6-C8-O9 -22°, 2.92
5: C1-Si2-C5-C6 -55°; Si2-C5-C6-Cl7 -162°; C5-C6-C8-O9 3°, 2.93
-- end --

For the case where Alice can choose from two measurements $A,A'$ and Bob only can choose measurement $B$, by the assumption of non-signaling and compatible measurements have joint probability distribution, the experimentally accessible probability distribution is $\{p(a|A),p(a'|A'),p(b|B),p(a,b|A,B),p(a',b|A',B)\}$, a joint probability distribution can be consructed as $p(a,a',b)=\frac{p(a,b|A,B)p(a',b|A',B)}{p(b|B)}$, it satisfies the non-signaling condition, thus this also guarantees the existence of the local hidden variable model. The case where Bob can choose from two measurements and Alice can only choose one measurement is similar. Thus the simplest nontrivial case must be $2-2-2$ scenario, for wich the Bell inequality is CHSH inequality.